Tuesday, December 30, 2008

Friday, December 26, 2008


Merry Merry Belated Christmas!! I hope everyone had a great time with their families and safe trips if you were traveling.

I got a lot done today! Shopping, reading, eating, AND I finished the first season of 24. I guess that means I should blog about it, to let everyone know what I thought (which is probably exactly what you all thought when you watched it). So Spoilers! Don't read the rest of this blog if you intend on watching 24 at all.


I went into this show expecting, excitement, violence, torture, guns, amazingness. And that's exactly what was delivered. I could comment on every episode, telling you what went through my mind, but I'll spare you the boring details and skip right to the last 3 episodes.

1) Victor Drazen was alive! That actually still confuses me. Something about using a dummy? But then the US caught him and has been holding him? But he's somehow been in contact with his family?

2) Nina was the dirty agent! I 100% did NOT see that coming; not even a little bit. Mason, maybe, Tony, possibility. Nina?! Well, after discovering that, I won't make the same mistake again.

3) Palmer's wife = SUPERGAY! Every episode, I wanted to smack her. Her stupidity rivaled Kim's, and may, at some point, have even taken the lead. All she ever said was "I did it for the campaign; for us!" Man I was sick of that excuse. More power to Palmer for "never wanting to see her again." I don't know how that will play out in future seasons.

4) Teri was shot and is dead/dying!? I couldn't believe it. And I don't know what to make of it. And she's pregnant, so what does that mean for the baby if she makes it? Way to end the season guys...

5) Jack Bauer. Wow. Just, wow. He managed to take out 7 guys single-handedly! And made it out! Not to mention the dozen others he killed. (I didn't keep track, but it was a lot) He cut a guys thumb off! He saved Palmer, TWICE. He escaped the police several times, even taking hostages in the process. It gives new light to the phrase "Breaking the law when necessary." I'll have to rethink my position on that. No wonder he turned in all those other agents! You can't trust anyone!


I'm sure I'll start the next season tonight, and hopefully get through it a lot faster than the first. I'm reading through Harry Potter though, so my time might be split half and half.

Who would have known that organizing your iTunes would be such a pain!

Thursday, December 18, 2008

"Opened My Window and a Breeze Rolls in"

My name is Jessica, and I have a problem.

I am addicted to 24.

I started watching the other day. It's pretty good so far. It will be interesting to see how the story plays out. Episode 6 is playing as I'm typing this.

So whenever a break comes, we all know that I make a list of things I need to get done/want to get done. :D


Twilight Saga
Harry Potter Series
Circle Trilogy
Lover of My Soul

How I Met Your Mother
Movie list
Bond movies

Organize iTunes
Half Life 1
Half Life 2

Review Physics
School supplies/books
Parking permit
Sell Psych book

Christmas shopping
Regular shopping

Not to mention the post it notes of Week 16 and Week 17 and overall stats of the leading teams in the AFC.

Tonight is the second to last Colts game. If they win this, they're guaranteed a spot in the playoffs. If they lose, they'll need to beat Tennessee next week...

Other than that, I didn't have to go into work today. Best day EVER!
I'm working on a Twilight post, so keep your eyes out for that.

Monday, December 8, 2008

Blue Screen of Death

Staying up late with friends, always fun.

Staying up late with friends when you have finals the next week, deciding to make breakfast at 3 am, choking on eggs because you were laughing so hard, playing hours of scrabble and almost winning, IMing across the room and randomly laughing out loud, making delicious seafood and stuffing you face, now that, is the best.

It's been an eventful last few weeks, ultimately ending in Winter Break. Unlike everyone else, I will be staying in CV, in my apartment, all by myself, alone, in Irvine, not with my family, in solitude, at UCI, because I, my friends, have entered the workforce yet again. It only took 3 weeks before I spilled the beans to Kevin and Adam and as expected, they made plenty of fun of me. But it's ok, because I am making a whopping 8 dollars an hour, which is an 800 percent increase from my no dollars an hour. But, unfortunately, it means I will be staying in Irvine for most of the break to work. I'm a little sad at the idea of this, but there are several good things that will come of it.

1. I will have ample opportunity to catch up on all of my reading, tv shows, movies, and video games.

2. I'll get to visit my grandparents, aunt and uncle, and cousins, all with the prospect of free food attached!

3. I will have access to the gym, and no school, which means, hopefully, I'll use it.

4. ITUNES sorting will get done

-- numbers from a calculation --
Bond strengths (computed, gas phase, 298.15 K, some bonds left out, ±0.017 eV):

CC(=O)CF:

| bond | radicals formed | bond dissociation enthalpy (eV) |
| --- | --- | --- |
| C-C | [CH3] (methyl radical) + O=[C]CF | 3.745 |
| C-C | C[C]=O (acetyl radical) + [CH2]F | 3.609 |
| C-F | [CH2]C(C)=O + [F] (fluorine atom) | 4.540 |
| C-H | [CH2]C(=O)CF + [H] (hydrogen atom) | 4.152 |
| C-H | CC(=O)[CH]F + [H] (hydrogen atom) | 3.945 |

CC(=O)CN:

| bond | radicals formed | bond dissociation enthalpy (eV) |
| --- | --- | --- |
| C-C | [CH3] (methyl radical) + NC[C]=O | 3.651 |
| C-C | C[C]=O (acetyl radical) + [CH2]N | 3.338 |
| C-N | [CH2]C(C)=O + [NH2] (amino radical) | 3.500 |
| C-H | [CH2]C(=O)CN + [H] (hydrogen atom) | 4.183 |
| N-H | CC(=O)C[NH] + [H] (hydrogen atom) | 4.350 |

CC(=O)Cl (acetyl chloride):

| bond | radicals formed | bond dissociation enthalpy (eV) |
| --- | --- | --- |
| C-C | [CH3] (methyl radical) + O=[C]Cl | 3.803 |
| C-Cl | C[C]=O (acetyl radical) + [Cl] (chlorine atom) | 3.653 |
| C-H | [CH2]C(=O)Cl + [H] (hydrogen atom) | 4.247 |

CC(=O)F:

| bond | radicals formed | bond dissociation enthalpy (eV) |
| --- | --- | --- |
| C-C | [CH3] (methyl radical) + O=[C]F | 4.234 |
| C-F | C[C]=O (acetyl radical) + [F] (fluorine atom) | 5.277 |
| C-H | [CH2]C(=O)F + [H] (hydrogen atom) | 4.280 |

CC(=O)N(C)C:

| bond | radicals formed | bond dissociation enthalpy (eV) |
| --- | --- | --- |
| C-C | [CH3] (methyl radical) + CN(C)[C]=O | 3.714 |
| C-N | C[C]=O (acetyl radical) + C[N]C | 3.901 |
| C-N | C[N]C(C)=O + [CH3] (methyl radical) | 3.826 |
| C-H | [CH2]C(=O)N(C)C + [H] (hydrogen atom) | 4.295 |
| C-H | [CH2]N(C)C(C)=O + [H] (hydrogen atom) | 3.977 |

CC(=O)NC(=O)CCl:

| bond | radicals formed | bond dissociation enthalpy (eV) |
| --- | --- | --- |
| C-C | [CH3] (methyl radical) + O=[C]NC(=O)CCl | 3.982 |
| C-N | C[C]=O (acetyl radical) + [NH]C(=O)CCl | 4.410 |
| C-N | CC([NH])=O + O=[C]CCl | 4.369 |
| C-C | CC(=O)N[C]=O + [CH2]Cl | 3.632 |
| C-Cl | [CH2]C(=O)NC(C)=O + [Cl] (chlorine atom) | 3.400 |
| C-H | [CH2]C(=O)NC(=O)CCl + [H] (hydrogen atom) | 4.237 |
| N-H | CC(=O)[N]C(=O)CCl + [H] (hydrogen atom) | 5.035 |
| C-H | CC(=O)NC(=O)[CH]Cl + [H] (hydrogen atom) | 3.995 |

CC(=O)NC(C)=O:

| bond | radicals formed | bond dissociation enthalpy (eV) |
| --- | --- | --- |
| C-C | [CH3] (methyl radical) + CC(=O)N[C]=O | 3.820 |
| C-N | C[C]=O (acetyl radical) + CC([NH])=O | 4.332 |
| C-H | [CH2]C(=O)NC(C)=O + [H] (hydrogen atom) | 4.263 |
| N-H | CC(=O)[N]C(C)=O + [H] (hydrogen atom) | 4.923 |

CC(=O)O (acetic acid):

| bond | radicals formed | bond dissociation enthalpy (eV) |
| --- | --- | --- |
| C-C | [CH3] (methyl radical) + O=[C]O | 4.066 |
| C-O | C[C]=O (acetyl radical) + [OH] (hydroxyl radical) | 4.741 |
| C-H | [CH2]C(=O)O + [H] (hydrogen atom) | 4.276 |
| O-H | CC([O])=O + [H] (hydrogen atom) | 4.739 |

* * *

Molecules in contact, computed (gas phase, best geometry found, against the relaxed molecules far apart, from a machine-learned potential, ±0.4 kJ/mol)

| pair | interaction energy (kJ/mol) | closest contact |
| --- | --- | --- |
| C=CCC(=N)O with C | -6.8 | H···H 2.68 Å |
| ClN1C=CCC1 with C=O | -15.6 | H···O 2.80 Å |
| C#C[C@@H](C)CN with CC#N | -18.8 | H···N 2.45 Å |
| COCOC with NC=O | -18.9 | O···H 1.94 Å |
| CCC(=S)OC with CN(C)C | -20.5 | H···H 2.41 Å |
| S=C=NCCl with CO | -23.4 | H···O 2.36 Å |
| CC=O with NC=O | -24.1 | O···H 2.36 Å |
| CS[C@@H](C)CN with CC(N)=O | -24.3 | N···H 2.06 Å |
-- end --

5. The apartment will be spotless

6. Money

7. I won't get bored at home

That's basically all I can think of. And while all of those are great, I'm still bummed about not being home. My dad moved back in! Which means the dogs are there too :) So the next time I do go home, which will be this weekend, we will be a big happy family again. I'm pretty sure that's the best Christmas present I could have ever hoped for.

Finals Finals Finals.
2 down, 2 to go. ICS was pretty okay today. I wouldn't use "spank" to describe what occurred in that room, but I definitely did better than I thought I would. I won't bore you with the details of it. Just know that I have a very very very good shot at getting an A in that class. Now, Coffee, on the other hand, TOTAL DOMINATION! I'm not sure which I enjoyed more, though: writing 12 pages on the history of coffee or the fire alarm that decided to go off 15 minutes into the exam. It's a tough call. But after that, I came back and owned it in the face. It was a good feeling.
And now I have psych. I'll be reading for the next 6 hours, with a stop for the dinner that Adam will be making for me. It's been a good day.

So to everyone else, good luck on your finals! And have a super awesome break. If you're ever down near Irvine, come visit!